<<<
## Computed isomers (gas phase, 298.15 K)

### C3H4BN3O2 (±0.018 eV)

{"isomer": "OB(O)c1ncncn1", "relative_enthalpy_ev": 0.000}
{"isomer": "OB(O)c1cncnn1", "relative_enthalpy_ev": 1.278}
{"isomer": "OB(O)c1cnncn1", "relative_enthalpy_ev": 1.306}
{"isomer": "OB(O)c1nccnn1", "relative_enthalpy_ev": 1.416}
{"isomer": "OB(O)c1ccnnn1", "relative_enthalpy_ev": 1.970}

### C12H14ClN (±0.01 eV)

{"isomer": "C=CCN(C)/C=C/c1ccc(Cl)cc1", "relative_enthalpy_ev": 0.000}
{"isomer": "C=CCN(C)/C=C\\c1ccc(Cl)cc1", "relative_enthalpy_ev": 0.164}

### C14H13NO (±0.011 eV)

{"isomer": "C(=N\\COc1ccccc1)/c1ccccc1", "relative_enthalpy_ev": 0.000}
{"isomer": "C(=N/COc1ccccc1)/c1ccccc1", "relative_enthalpy_ev": 0.326}

### C9H5N3S (±0.02 eV)

{"isomer": "c1ccc2nc3nsnc3cc2c1", "relative_enthalpy_ev": 0.000}
{"isomer": "c1cc2cc3snnc3cc2cn1", "relative_enthalpy_ev": 0.476}
{"isomer": "C(#Cc1ccncn1)c1cnsc1", "relative_enthalpy_ev": 1.871}

### C5H12N2S (±0.016 eV)

{"isomer": "CCNC(=S)NCC", "relative_enthalpy_ev": 0.000}
{"isomer": "CS[C@@H]1NCC[C@H]1N", "relative_enthalpy_ev": 0.580}
{"isomer": "CN[C@@H]1NCCCS1", "relative_enthalpy_ev": 0.651}
{"isomer": "CSC1CNCNC1", "relative_enthalpy_ev": 0.704}
{"isomer": "CN[C@@H]1CNCSC1", "relative_enthalpy_ev": 0.763}
{"isomer": "C/N=C(\\CCN)SC", "relative_enthalpy_ev": 0.817}
{"isomer": "NN[C@@H]1CCCSC1", "relative_enthalpy_ev": 1.110}
{"isomer": "NN[C@@H]1CCCCS1", "relative_enthalpy_ev": 1.118}
{"isomer": "CN(C)[C@@H]1CCNS1", "relative_enthalpy_ev": 1.184}
{"isomer": "CN1CCN(S)CC1", "relative_enthalpy_ev": 1.241}
{"isomer": "CN(C)C/N=C/CS", "relative_enthalpy_ev": 1.333}
{"isomer": "CN(C)CC(=S)CN", "relative_enthalpy_ev": 1.395}

### C10H12O2 (±0.01 eV)

{"isomer": "CC#C/C=C\\[C@@H]1C[C@H]1CC(=O)O", "relative_enthalpy_ev": 0.000}
{"isomer": "CC#C/C=C\\[C@@H]1C[C@@H]1CC(=O)O", "relative_enthalpy_ev": 0.018}
{"isomer": "CC#C/C=C/[C@@H]1C[C@@H]1CC(=O)O", "relative_enthalpy_ev": 0.028}
{"isomer": "CC#C/C=C/[C@@H]1C[C@H]1CC(=O)O", "relative_enthalpy_ev": 0.033}

### C8H16S (±0.008 eV)

{"isomer": "CC(C)(C)C/C=C/CS", "relative_enthalpy_ev": 0.000}
{"isomer": "CC(C)(C)C/C=C\\CS", "relative_enthalpy_ev": 0.044}

### C2H7BO3S (±0.014 eV)

{"isomer": "CSCOB(O)O", "relative_enthalpy_ev": 0.000}
{"isomer": "OB(O)[C@@H](O)CS", "relative_enthalpy_ev": 1.005}
{"isomer": "OCSCB(O)O", "relative_enthalpy_ev": 1.047}
{"isomer": "C[S@@](=O)CB(O)O", "relative_enthalpy_ev": 1.326}
>>>

Copy the lines above exactly.

## Computed isomers (gas phase, 298.15 K)

### C3H4BN3O2 (±0.018 eV)

{"isomer": "OB(O)c1ncncn1", "relative_enthalpy_ev": 0.000}
{"isomer": "OB(O)c1cncnn1", "relative_enthalpy_ev": 1.278}
{"isomer": "OB(O)c1cnncn1", "relative_enthalpy_ev": 1.306}
{"isomer": "OB(O)c1nccnn1", "relative_enthalpy_ev": 1.416}
{"isomer": "OB(O)c1ccnnn1", "relative_enthalpy_ev": 1.970}

### C12H14ClN (±0.01 eV)

{"isomer": "C=CCN(C)/C=C/c1ccc(Cl)cc1", "relative_enthalpy_ev": 0.000}
{"isomer": "C=CCN(C)/C=C\\c1ccc(Cl)cc1", "relative_enthalpy_ev": 0.164}

### C14H13NO (±0.011 eV)

{"isomer": "C(=N\\COc1ccccc1)/c1ccccc1", "relative_enthalpy_ev": 0.000}
{"isomer": "C(=N/COc1ccccc1)/c1ccccc1", "relative_enthalpy_ev": 0.326}

### C9H5N3S (±0.02 eV)

{"isomer": "c1ccc2nc3nsnc3cc2c1", "relative_enthalpy_ev": 0.000}
{"isomer": "c1cc2cc3snnc3cc2cn1", "relative_enthalpy_ev": 0.476}
{"isomer": "C(#Cc1ccncn1)c1cnsc1", "relative_enthalpy_ev": 1.871}

### C5H12N2S (±0.016 eV)

{"isomer": "CCNC(=S)NCC", "relative_enthalpy_ev": 0.000}
{"isomer": "CS[C@@H]1NCC[C@H]1N", "relative_enthalpy_ev": 0.580}
{"isomer": "CN[C@@H]1NCCCS1", "relative_enthalpy_ev": 0.651}
{"isomer": "CSC1CNCNC1", "relative_enthalpy_ev": 0.704}
{"isomer": "CN[C@@H]1CNCSC1", "relative_enthalpy_ev": 0.763}
{"isomer": "C/N=C(\\CCN)SC", "relative_enthalpy_ev": 0.817}
{"isomer": "NN[C@@H]1CCCSC1", "relative_enthalpy_ev": 1.110}
{"isomer": "NN[C@@H]1CCCCS1", "relative_enthalpy_ev": 1.118}
{"isomer": "CN(C)[C@@H]1CCNS1", "relative_enthalpy_ev": 1.184}
{"isomer": "CN1CCN(S)CC1", "relative_enthalpy_ev": 1.241}
{"isomer": "CN(C)C/N=C/CS", "relative_enthalpy_ev": 1.333}
{"isomer": "CN(C)CC(=S)CN", "relative_enthalpy_ev": 1.395}

### C10H12O2 (±0.01 eV)

{"isomer": "CC#C/C=C\\[C@@H]1C[C@H]1CC(=O)O", "relative_enthalpy_ev": 0.000}
{"isomer": "CC#C/C=C\\[C@@H]1C[C@@H]1CC(=O)O", "relative_enthalpy_ev": 0.018}
{"isomer": "CC#C/C=C/[C@@H]1C[C@@H]1CC(=O)O", "relative_enthalpy_ev": 0.028}
{"isomer": "CC#C/C=C/[C@@H]1C[C@H]1CC(=O)O", "relative_enthalpy_ev": 0.033}

### C8H16S (±0.008 eV)

{"isomer": "CC(C)(C)C/C=C/CS", "relative_enthalpy_ev": 0.000}
{"isomer": "CC(C)(C)C/C=C\\CS", "relative_enthalpy_ev": 0.044}

### C2H7BO3S (±0.014 eV)

{"isomer": "CSCOB(O)O", "relative_enthalpy_ev": 0.000}
{"isomer": "OB(O)[C@@H](O)CS", "relative_enthalpy_ev": 1.005}
{"isomer": "OCSCB(O)O", "relative_enthalpy_ev": 1.047}
{"isomer": "C[S@@](=O)CB(O)O", "relative_enthalpy_ev": 1.326}

Seattle Cyclists Hold Memorial Ride for the Fallen

(Photo: Jonathan Dean)

Special to The SunBreak by Jonathan Dean, who has been biking around Seattle for ten years now. Four years after getting rid of his car, he had saved up enough money to buy a house. With a view of the Mountain and the Sound, as he will be sure to tell you.

Following Saturday’s “Moving Planet Seattle” rally, a group of nearly a hundred cyclists rode through South Lake Union and up to the University District, past the memorials commemorating the recent deaths of three Seattle-area cyclists.

You were supposed to show up at the Moving Planet Seattle rally in some colorful form of non-automotive transportation. Bicycles were the most popular choice: Several hundred bikes were in Lake Union Park when I arrived.

Bicycle safety has become a matter of life and death in Seattle, something that concerns anyone who takes to the streets, on a bicycle or car. Kudos to Tom Fucoloro of Seattle Bike Blog, who organized this afternoon’s “Safe Streets Social” ride, honoring those who lost their lives in the three recent fatal Seattle bike accidents.

When we passed the corner of Dexter and Thomas, where Mike Wang was killed on July 29 by a hit-and-run driver of an SUV, our long line of cyclists—80 to 100 of us, I’d estimate—cried out “Wang! Wang! Wang!” to a group of well-dressed people who, it seemed, were his widow, children, and elderly father.

The sight of the father’s prolonged, deeply respectful bow was one of the saddest and most beautiful things I’ve ever seen. [Tweet from @VeloBusDriver: “Haunting image of the day: Mike Wang’s widow crying by his ghost bike as we rode by. Can’t get her face out of my head.”]

Next, we biked to the memorial for Brian Fairbrother, who crashed on August 30 and passed away nine days later. All three of these memorials have ghost bikes now, non-functioning bicycles at the site of the accidents, painted white, where people can leave flowers and memories. At Brian’s, I heard the following conversation on the bike-with-child’s-tandem-trailer next to me:

Father: This memorial marks the spot where a cyclist died not long ago.
4-or 5-year old daughter: Why did he die?
Father: He didn’t see that the sidewalk suddenly went down a staircase. He had an accident.
Daughter: Is that his bike, up in that tree? How did the bike get in the tree?
Father: No, that isn’t the real bike…that’s a memorial, a statue of a bike, so we can remember this man.
Daughter: (pauses, thinks) What was his name?
Father: Brian.

A #70 bus wants to pass our long line of bikes heading north on Eastlake. You drivers—before getting impatient with us because we’re getting in your way, try to understand this situation from a cyclist’s point of view: a) there’s no bike lane on this street, b) there’s a really steep hill, and c) there’s no other road through this neighborhood. (Photo: Jonathan Dean)

All of us slowly biked up Eastlake and across the University Bridge to the intersection of the Ave with Campus Parkway, where Robert Townsend was killed on September 10 by a car turning left. A truck with a Jimmy John’s logo passed by as we gathered near Robert’s ghost bike, a fitting memento for Robert—known as the fastest sandwich delivery cyclist at Jimmy John’s on the Ave.

Although it may sound like a grim afternoon, it was in fact a pleasant, social ride on a nice—maybe a wee bit muggy—day. The participants were a diverse group: Some were white-collar bike commuters; others work closer to the gears and grease. Almost everyone had a story of the bike accident that nearly killed them. Everyone was deeply moved by the three ghost-bikes.

Tom Fucoloro of Seattle Bike Blog closed the event on a positive note, pointing out that according to the most recent census, the growth of Seattle’s bike community has been astronomical. We’re now second only to Portland when it comes to great cities for cycling. This is wonderful. But no one needs to die for people to get where they’re going.

I’d like to offer two bits of unsolicited advice. CYCLISTS: Always imagine you’re invisible—they can’t see you. Never assume they know you’re there. If you get in their way, you’re the one who’s going to be hurt. DRIVERS: Be careful when you’re turning left—that’s how these two guys got killed. And please lock your emotions in the trunk when you’re driving a car. Your impatience, road rage, and sense of outrage and violation—“What are these bikers doing in my lane?”—are no more necessary to functional transportation than anyone’s death.